Decimal Places


Well-known member
Jan 6, 2006
Near Portsmouth, England
Programming Experience
Hi There! I am sure there is a way but I cannot think of it at present. I have a project using cash and therefore there are two places of decimal. But if two or more figures are added (Or whatever) and come to an exact amount I do not get a decimal point followed by two zeros. How can I ensure that I get these two noughts? (I am using RichTextBoxes, if that makes a difference?) I hope you (those especially who have a special few days) have a pleasant weekend.
when dealing with currency values (money) i store the amount in a Decimal Variable and when i need to show the amount to the user in a label or textbox or whatever i simply display it as a string formatted for currency such as
Dim decCustAmount As Decimal = 12D
TxtAmountOwed.Text = decCustAmount.ToString("c")
Thanks JuggaloBrotha for your answer but I must admit that being new to .net I am lost, but I shall try that out. If I may explain further - I use a code like this:
rtbAnswer.Text = Str(Val(rtbA.Text) + Val(rtbB.Text))
If the two numbers being added up don't equal a whole number I get something like 12.34. But if they do, I just get the whole number. I would like to see something like 54.00. How can I get the sum to put in the 2 zeros?
O.K! I know the coding is old-fashioned, but that is something more that I have to get gen on.
I would use Convert.ToDecimal instead of Val.
Also surround it in a TRY to catch errors. You should look into only allowing numbers and the decimal point to be entered into rtbA and rtbB, to get the error when entered.
The rounding code (commented out) will round to 2 decimal places.

        Dim Answer As Decimal
            Answer = Convert.ToDecimal(rtbA.Text) + Convert.ToDecimal(rtbB.Text)
            rtbAnswer.Text = Answer.ToString("c")
[COLOR=SeaGreen]            'If you need to Round the answer
            'Answer = Math.Round(Answer, 2)
            'rtbAnswer.Text = Answer.ToString[/COLOR]
        Catch ex As Exception
            rtbAnswer.Text = "Error"
        End Try
Hope that helps.
Hi. Thanks JuggaloBrotha for you answer - it works a treat!! :)
Thanks also to DavidT_macktool for your method. Either way there is some extra finger work! But if the end justifies it!! Thank you.
Easily enough

[a data listing, not part of this page]
/*
# Q2O3, Q = Gd, Tb, Dy and Ho, space group P-4m2 (No. 115) (computed, ±0.7 kcal/mol per atom)

| compound | a (Å) | c (Å) | volume per formula unit (Å³) | Q–O distance (Å) | energy of formation (kcal/mol) |
| --- | --- | --- | --- | --- | --- |
| Gd2O3 | 3.800 | 5.552 | 80.2 | 2.25 | -413 |
| Tb2O3 | 3.774 | 5.498 | 78.3 | 2.23 | -417 |
| Dy2O3 | 3.756 | 5.476 | 77.3 | 2.22 | -418 |
| Ho2O3 | 3.739 | 5.461 | 76.3 | 2.20 | -420 |


# Q2P4O13, Q = La, Gd, Dy, Ho and Tm, space group C222_1 (No. 20)

compound  a (Å)  b (Å)   c (Å)  volume per formula unit (Å³)  Q–O distance (Å)  energy of formation (kcal/mol)
La2P4O13  7.311  17.894  8.840  289.1                         2.36              -1315
Gd2P4O13  7.076  17.454  8.617  266.1                         2.25              -1313
Dy2P4O13  7.034  17.289  8.578  260.8                         2.21              -1322
Ho2P4O13  7.006  17.244  8.551  258.3                         2.20              -1324
Tm2P4O13  6.961  17.146  8.512  254.0                         2.18              -1325


# X2PdSi3, X = Pr, Nd, Tb, Dy, Ho, Er and Tm, space group P6/mmm (No. 191) (±5 kJ/mol per atom)

Pr2PdSi3: a 8.218 Å; c 4.217 Å; X–Si distance 3.16 Å; formation energy -565 kJ/mol. Nd2PdSi3: a 8.197 Å; c 4.182 Å; X–Si distance 3.15 Å; formation energy -563 kJ/mol. Tb2PdSi3: a 8.116 Å; c 4.027 Å; X–Si distance 3.08 Å; formation energy -550 kJ/mol. Dy2PdSi3: a 8.112 Å; c 3.999 Å; X–Si distance 3.07 Å; formation energy -547 kJ/mol. Ho2PdSi3: a 8.096 Å; c 3.975 Å; X–Si distance 3.06 Å; formation energy -545 kJ/mol. Er2PdSi3: a 8.080 Å; c 3.950 Å; X–Si distance 3.05 Å; formation energy -540 kJ/mol. Tm2PdSi3: a 8.072 Å; c 3.931 Å; X–Si distance 3.04 Å; formation energy -525 kJ/mol.


# A2Pt, A = Tb, Dy, Ho, Er, Tm and Lu, space group Pnma (No. 62) (±1.2 kcal/mol per atom)

compound  a (Å)  b (Å)  c (Å)  volume per formula unit (Å³)  formation energy (kcal/mol)
Tb2Pt     7.106  4.730  8.750  73.5                          -62
Dy2Pt     7.072  4.693  8.712  72.3                          -64
Ho2Pt     7.040  4.683  8.666  71.4                          -65
Er2Pt     7.028  4.661  8.639  70.7                          -66
Tm2Pt     7.013  4.632  8.627  70.1                          -66
Lu2Pt     6.931  4.623  8.559  68.6                          -67


# Q2Rh3Al9, Q = Pr, Nd, Sm, Gd, Tb, Dy, Tm and Lu, space group Cmcm (No. 63) (±0.05 eV per atom)

compound   a (Å)   b (Å)  c (Å)  Q–Al distance (Å)  formation energy (eV per formula unit)
Pr2Rh3Al9  13.023  7.630  9.553  3.07               -11.87
Nd2Rh3Al9  13.002  7.616  9.532  3.06               -11.91
Sm2Rh3Al9  12.962  7.585  9.494  3.04               -11.99
Gd2Rh3Al9  12.937  7.573  9.462  3.03               -12.01
Tb2Rh3Al9  12.919  7.556  9.429  3.03               -12.10
Dy2Rh3Al9  12.906  7.544  9.412  3.02               -12.11
Tm2Rh3Al9  12.870  7.521  9.369  3.00               -11.95
Lu2Rh3Al9  12.835  7.509  9.330  2.99               -11.79


# J2Rh3Ga9, J = Eu, Dy, Ho, Er and Lu, space group Cmcm (No. 63) (±5 kJ/mol per atom)

- Eu2Rh3Ga9: a 12.921 Å, b 7.560 Å, c 9.698 Å, volume per formula unit 236.8 Å³, formation energy -940 kJ/mol
- Dy2Rh3Ga9: a 12.877 Å, b 7.481 Å, c 9.433 Å, volume per formula unit 227.2 Å³, formation energy -1096 kJ/mol
- Ho2Rh3Ga9: a 12.867 Å, b 7.472 Å, c 9.418 Å, volume per formula unit 226.4 Å³, formation energy -1093 kJ/mol
- Er2Rh3Ga9: a 12.850 Å, b 7.461 Å, c 9.407 Å, volume per formula unit 225.5 Å³, formation energy -1084 kJ/mol
*/
Back to the page.

There is an easier way to do this, there is a built in function in called FormatNumber. You can use it as follows FormatNumber(250,2). Where 250 is the amount and 2 is the number of decimal places after the number. The output of this function would be: 250.00.
You can manually add the currency sign for the amount.

Hope this helps

Here are three different ways to format currency to 2 places, rounding out as needed:

Private Sub Button1_Click(ByVal sender As System.Object, ByVal e As System.EventArgs) Handles Button1.Click
Dim money As Double = 23456
Dim mstr As String

mstr = money.ToString("c")

mstr = String.Format("{0:c}", money)

mstr = FormatCurrency(money)
End Sub